[Data]
Conformers, calculated (gas phase, atoms numbered as in the SMILES, hydrogens last, from a machine-learned potential, ±0.1 kcal/mol):

CN(CNO)c1nc(NO)c[nH]1:

| conformer | shape | energy above the lowest (kcal/mol) |
| --- | --- | --- |
| 1 | C1-N2-C3-N4 -118°; N2-C3-N4-O5 -69°; C3-N4-O5-H19 -128°; C1-N2-C6-N7 3°; N7-C8-N9-O10 159°; hydrogen bond N12-H···O5 2.03 Å | 0.00 |
| 2 | C1-N2-C3-N4 86°; N2-C3-N4-O5 -54°; C3-N4-O5-H19 -130°; C1-N2-C6-N7 -160°; N7-C8-N9-O10 69° | 0.34 |
| 3 | C1-N2-C3-N4 -148°; N2-C3-N4-O5 168°; C3-N4-O5-H19 126°; C1-N2-C6-N7 10°; N7-C8-N9-O10 -159° | 0.45 |
| 4 | C1-N2-C3-N4 117°; N2-C3-N4-O5 68°; C3-N4-O5-H19 128°; C1-N2-C6-N7 -2°; N7-C8-N9-O10 72°; hydrogen bond N12-H···O5 2.02 Å | 1.17 |
| 5 | C1-N2-C3-N4 71°; N2-C3-N4-O5 -180°; C3-N4-O5-H19 125°; C1-N2-C6-N7 -149°; N7-C8-N9-O10 159° | 1.61 |

C=C[C@@H](OC/C=C\COC)C(C)=O:

| conformer | shape | energy above the lowest (kcal/mol) |
| --- | --- | --- |
| 1 | C1-C2-C3-O4 -6°; C2-C3-O4-C5 -166°; C3-O4-C5-C6 64°; O4-C5-C6-C7 -131°; C6-C7-C8-O9 128° | 0.00 |
| 2 | C1-C2-C3-O4 128°; C2-C3-O4-C5 -168°; C3-O4-C5-C6 65°; O4-C5-C6-C7 -131°; C6-C7-C8-O9 127° | 0.01 |
| 3 | C1-C2-C3-O4 142°; C2-C3-O4-C5 -169°; C3-O4-C5-C6 176°; O4-C5-C6-C7 122°; C6-C7-C8-O9 -60° | 0.48 |
| 4 | C1-C2-C3-O4 -9°; C2-C3-O4-C5 -79°; C3-O4-C5-C6 169°; O4-C5-C6-C7 -120°; C6-C7-C8-O9 115° | 0.67 |
| 5 | C1-C2-C3-O4 115°; C2-C3-O4-C5 -73°; C3-O4-C5-C6 175°; O4-C5-C6-C7 113°; C6-C7-C8-O9 117° | 1.07 |

C=C/C=C(/C(=O)S)C1CC1:

| conformer | shape | energy above the lowest (kcal/mol) |
| --- | --- | --- |
| 1 | C1-C2-C3-C4 180°; C3-C4-C5-O6 7°; C4-C5-S7-H15 174°; C3-C4-C8-C9 -50° | 0.00 |
| 2 | C1-C2-C3-C4 180°; C3-C4-C5-O6 163°; C4-C5-S7-H15 177°; C3-C4-C8-C9 124° | 0.73 |
| 3 | C1-C2-C3-C4 179°; C3-C4-C5-O6 -19°; C4-C5-S7-H15 4°; C3-C4-C8-C9 125° | 1.92 |
| 4 | C1-C2-C3-C4 31°; C3-C4-C5-O6 -7°; C4-C5-S7-H15 -174°; C3-C4-C8-C9 48° | 3.34 |

CCC(F)(F)OCC[C@@]1(CCO)CCNc2nnncc21:

| conformer | shape | energy above the lowest (kcal/mol) |
| --- | --- | --- |
| 1 | C1-C2-C3-F4 179°; C2-C3-O6-C7 179°; C3-O6-C7-C8 166°; O6-C7-C8-C9 -57°; C7-C8-C9-C10 -172° | 0.00 |
| 2 | C1-C2-C3-F4 177°; C2-C3-O6-C7 175°; C3-O6-C7-C8 164°; O6-C7-C8-C9 -80°; C7-C8-C9-C10 -66° | 0.77 |
| 3 | C1-C2-C3-F4 177°; C2-C3-O6-C7 -180°; C3-O6-C7-C8 -178°; O6-C7-C8-C9 -175°; C7-C8-C9-C10 176° | 1.05 |
| 4 | C1-C2-C3-F4 59°; C2-C3-O6-C7 -179°; C3-O6-C7-C8 100°; O6-C7-C8-C9 57°; C7-C8-C9-C10 -77° | 1.53 |
| 5 | C1-C2-C3-F4 178°; C2-C3-O6-C7 178°; C3-O6-C7-C8 -176°; O6-C7-C8-C9 -66°; C7-C8-C9-C10 72° | 1.62 |

NC[C@@H](CC=O)CCO:

| conformer | shape | energy above the lowest (kcal/mol) |
| --- | --- | --- |
| 1 | H10-N1-C2-C3 180°; N1-C2-C3-C4 163°; C2-C3-C4-C5 -161°; C3-C4-C5-O6 10°; C2-C3-C7-C8 69°; hydrogen bond O9-H···N1 1.87 Å | 0.00 |
| 2 | H10-N1-C2-C3 80°; N1-C2-C3-C4 -49°; C2-C3-C4-C5 -164°; C3-C4-C5-O6 100°; C2-C3-C7-C8 -42°; hydrogen bond O9-H···N1 1.97 Å | 3.04 |
| 3 | H10-N1-C2-C3 64°; N1-C2-C3-C4 170°; C2-C3-C4-C5 69°; C3-C4-C5-O6 82°; C2-C3-C7-C8 172°; hydrogen bond O9-H···O6 2.03 Å | 3.31 |
| 4 | H10-N1-C2-C3 -166°; N1-C2-C3-C4 -66°; C2-C3-C4-C5 -68°; C3-C4-C5-O6 -5°; C2-C3-C7-C8 54° | 3.44 |
| 5 | H10-N1-C2-C3 -179°; N1-C2-C3-C4 51°; C2-C3-C4-C5 59°; C3-C4-C5-O6 95°; C2-C3-C7-C8 174° | 3.73 |

O=C(Cc1ccco1)[C@@H](O)Cl:

| conformer | shape | energy above the lowest (kcal/mol) |
| --- | --- | --- |
| 1 | O1-C2-C3-C4 143°; C2-C3-C4-C5 111°; O1-C2-C9-O10 -12°; C2-C9-O10-H18 21°; hydrogen bond O10-H···O1 2.04 Å | 0.00 |

[Task]
Keep only the lines further up with "C2-C3-O6-C7".

[Answer]
| 1 | C1-C2-C3-F4 179°; C2-C3-O6-C7 179°; C3-O6-C7-C8 166°; O6-C7-C8-C9 -57°; C7-C8-C9-C10 -172° | 0.00 |
| 2 | C1-C2-C3-F4 177°; C2-C3-O6-C7 175°; C3-O6-C7-C8 164°; O6-C7-C8-C9 -80°; C7-C8-C9-C10 -66° | 0.77 |
| 3 | C1-C2-C3-F4 177°; C2-C3-O6-C7 -180°; C3-O6-C7-C8 -178°; O6-C7-C8-C9 -175°; C7-C8-C9-C10 176° | 1.05 |
| 4 | C1-C2-C3-F4 59°; C2-C3-O6-C7 -179°; C3-O6-C7-C8 100°; O6-C7-C8-C9 57°; C7-C8-C9-C10 -77° | 1.53 |
| 5 | C1-C2-C3-F4 178°; C2-C3-O6-C7 178°; C3-O6-C7-C8 -176°; O6-C7-C8-C9 -66°; C7-C8-C9-C10 72° | 1.62 |

Project Assignment: Software Defined Networks
1 Introduction
In this assignment you will learn how to use the OpenFlow protocol to program an SDN controller in a Mininet emulated network using POX. The following sections will first introduce you to the tools you will need to complete the assignment, guide you on how to install and use then, and lastly outline what you will have to do.
2 Software Definined Networks (SDN)
A Software Defined Network (SDN) is a network with a centralized controller that dictates the flow of network traffic. Unlike convention networks where each individual router or switch decided how to forward packets, in an SDN a centralized controller tells each router or switch how to forward packets. In this assignment you will have to write your own SDN controller.
3 OpenFlow
OpenFlow proposes a way for researchers to run experimental protocols in the networks they use every day. It is based on an Ethernet switch, with an internal flow-table, and a standardized interface to add and remove flow entries. OpenFlow exploits the fact that most modern Ethernet switches and routers contain flow-tables (typically built from TCAMs) that run at line-rate to implement firewalls, NAT, QoS, and to collect statistics. An OpenFlow Switch consists of at least three parts:
a. a flow table, which keeps an entry for every flow and tells each switch how to process the flow.
b. a secure channel that connects the switch to a remote control process, namely the controller that adds and removes flow entries from the flow table for different experiments allowing commands and packets to be sent between a controller and the switch by using
c. a protocol, which provides an open and standard way for a controller to communicate with a switch.
In the context of OpenFlow, a flow can be a TCP connection, or all packets from a particular MAC address or IP address, or all packets with the same VLAN tag, or all packets from the same switch port. Every flow entry in the flow table has 3 basic actions associated with it:
a. Forward the flows packets to a given port or ports, which means packets are to be routed through the network.
b. Encapsulate and forward the flows packets to a controller, which either processes them or decides if the flow needs to be added as a new entry to the flow table (i.e. if the packet is the first in a new flow).
c. Drop the flows packets, which can be used for security issues, to curb denial-of-service attacks and so on.
Read the OpenFlow whitepaper [1] and familiarize yourselves with the basic OpenFlow elements, before continuing.
4 Mininet & POX
Mininet is a python-based network emulation tool that you will use in this assignment to emulate your own networks. Mininet has built in commands to create network topologies as well as an python API to create your own custom topologies. For this assignment you will not need to learn how to use the Mininet API. However, it is highly recommended that you read the first part of the Mininet walkthrough and tutorial in order to learn how to use Mininet [3].
Although Mininet allows you to create almost any network topology you can think of, it only provides you with a basic SDN controller. In order to get the most out of Mininet you will need to write your own. Fortunately Mininet includes POX, a python-based API used to write SDN controllers using the OpenFlow protocol. You will use POX in this assignment to write your own controller. If you have questions about how to use POX, consult the wiki [4]. Although the POX wiki contains a lot of useful information, the Stock Components subsection and the OpenFlow with POX section will be the most useful to you.
5 Required Software
Almost everything needed for this assignment can run in a Mininet virtual machine. Step-by-step instructions for installing Mininet can be found in [2]. Of special interest to you will be the following sections:
a. Overview
b. Install Required Software
c. Set up Virtual Machine
Additionally, read the following sections in order to better understand the basics of Mininet and the POX library will use for the assignment:
a. Learn Development Tools
b. Create Learning Switch - POX
Once you've read the tutorials and have Mininet up and running you will have to log into your Mininet virtual machine (Username: mininet, Password: mininet) and execute the following commands from the Mininet home directory:
cd pox
wget host wget wget
The files above will help you program your controller later on.
6 Assignment Description
This project consists of two parts, packet forwarding in a single switch topology and forwarding in a binary tree topology.
Single Switch Forwarding
Your first task is to properly forward traffic between two hosts connected to a single switch. Using Mininet you should create a binary tree topology of depth 1, which will create two hosts (h1 and h2) and a single switch (s1). The switchs datapath identifier (DPID) that is reported to the controller will be 1. On the switch, h1 will be connected to port 1 and h2 will be connected to port 2. Rather than hard coding the ports, you should use the IP address of a packet to determine which port it should be sent to. Your controller should read in a comma-separated variable (CSV) file called hostlist.csv that contains three columns: IP address, switch DPID, and switch port. For this first task, the file will contain:,1,1,1,2
The file should be placed in the top-level pox directory. We have provided you a Python script gen host, which you should have downloaded already, to automatically generate this file for a given topology. It takes one argument: the depth of the tree. To generate the file for this first task, you will would run:
./gen host 1 > hostlist.csv
To get started on this first task in POX, you should look at the files: pox/pox/misc/of
For further details you can also consult the OpenFlow tutorial or wiki. If you have trouble viewing any of the POX files mentioned above, look
in the GitHub POX repository [5].

Figure 1: Mininet tree topology of depth 1
Binary Tree Forwarding
Your second task is to properly forward traffic between two hosts connected in a binary tree topology. You should create a binary tree topology of at least depth 2 in Mininet. You should also create the correct corresponding hostlist.csv file using the gen host script. To complete this task in POX, you should rely on the discovery module which sends LLDP messages between OpenFlow switches and constructs a list of links between switches. The launch function in your POX module should include the following to start the discovery module:
import pox.openflow.discovery pox.openflow.discovery.launch()
You can access the list of links created by the discovery module by adding the following line of code within your POX module:
link list = core.openflow discovery.adjacency
The POX spanning tree module relies on the discovery module, so you should look at the file: pox/openflow/spanning
The file should provide you guidance on how to use the list of links created by the discovery module. You can also look at the source code for the discovery module in GitHub repository mentioned above.

Figure 2: Mininet tree topology of depth 3
7 Getting Started
The sections below will help you get started on the assignment as well provide you with hints on how to complete it.
Single Switch Forwarding
For this portion of the assignment you will be editing the single python file. To begin, log-on to your Mininet VM using VirtualBox and SSH into it from a separate window (if you don't know how to do this you didn't read the tutorial closely enough). Once that's done select the VirtualBox window and run the following command:
sudo mn - -topo tree,1 - -mac - -arp - -switch ovsk - -controller=remote
Note: There should be no spaces in between the dashes. Each part of the command does the following: sudo: runs as root
mn: runs Mininet commands
- -topo tree,1: creates a tree topology of depth 1 with the default fanout of 2 (i.e., binary)
- -mac: makes the mac address of Mininet hosts the same as their node number
- -arp: installs static ARP entries in all hosts
- -switch ovsk: uses Open vSwitch in kernel mode for each of the switches
- -controller=remote: tells Mininet to not use the default controller
Now you have a Mininet topology to work on. If you try to ping any of the hosts right now you'll find that your packets do not reach their destination. In order to fix that you must write your own controller. Select your SSH window and navigate to the pox sub-folder. Make sure you've downloaded gen host and single before continuing. Now run gen host using an argument of 1 in order to create a valid hostlist.csv for this portion of the assignment. You can hostlist.csv was created correctly using VIM or any other editor of your choice. To verify with VIM use:
vim hostlist.csv
Once you know the file is correct, open gen host using your favorite editor and begin the assignment. Your controller must do the following:
1. Determine the packet destination IP address
2. If it has a valid IP address:
(a) Using hostlist.csv determine which port corresponds to the destination IP address
(b) Forward packet using forward packet
3. If the IP address is invalid or does not exist:
(a) Either do nothing or flood the packet on all ports in order continue the program, this is up to you
Once you're done editing the file, exit and test your controller. You can do this by using the following command in the pox directory:
python log.level - -DEBUG single switch
Note: sometimes POX throws an error and tells you that a controller is already running. If that's the case make sure you used the controller remote argument. If you did and you still get the error, restart your Mininet VM. Now ping a host using the Mininet window you opened previously and see whether or not your controller works. Note that if chose to use the flood method in case of a mismatch or invalid IP address, your packets will always get to their destination. Make sure that your packets are being forwarded by your own code if that is the case. Once you're packets have arrived to their destination with 0% packet loss you are done.
Binary Switch Forwarding
Restart your VM if you still have it opened from the previous section and SSH into Mininet from a separate window. In the VirtualBox window run the following command:
sudo mn - -topo tree,3 - -mac - -arp - -switch ovsk - -controller=remote
This command will create a binary tree with 3-layers of switches and 8 end-hosts. Next, run gen host to create the appropriate hostlist.csv file. Now open the binary file and begin coding. For this part of the assignment you will have to:
1. Determine which type of packet you're dealing with
2. Extract the destination IP address
3. Create an algorithm that can determines which port a packet with a given address should be forwarded in order to get to its destination
Note: Do not flood all ports with the packet, you will not be given credit for that solution. Your forwarding algorithm will be the most difficult part of this section of the assignment. However, if you use the openflow.discovery module you can generate a list of links between switches. Your algorithm could then use those links to plot a path from the switch connecting to the destination host to your current switch. Once you've created your algorithm you can use the following command to test your controller:
python log.level - -DEBUG binary switch
Once your packets from any host can arrive to any other host, your are done.
8 What to Submit
Once you're done with the assignment, you should submit the two python files, single and binary, to Blackboard. In order to transfer files out of Mininet, you can either use scp command in the Mininet terminal or use an SCP client.
9 References
1. Nick McKeown, Tom Anderson, Hari Balakrishnan, Guru Parulkar, Larry Peterson, Jennifer Rexford, Scott Shenker, and Jonathan Turner. OpenFlow: enabling innovation in campus net- works. ACM SIGCOMM Computer Communication Review, 38(2):6974, 2008. [Last visited: 2016-10-13]
2. OpenFlow Tutorial. Tutorial. [Last visited on 2016-10-13].
3. Mininet Walkthrough. [Last visited on 2016-10-13].
4. POX Wiki [Last visited 2016-10-19]
5. GitHub Pox Repository [Last visited 2016-10-21]